=====
Electron affinities of radicals, calculated (gas phase, 298.15 K, ±2 kJ/mol)

radical: anion, electron affinity (kJ/mol)
N#Cc1ccc(CC(=O)[CH]CO)cc1: N#Cc1ccc(CC(=O)[CH-]CO)cc1, 260
N#Cc1ccc(CC(=O)CC[O])cc1: N#Cc1ccc(CC(=O)CC[O-])cc1, 280
N#Cc1ccc([CH]C(=O)CCO)cc1: N#Cc1ccc([CH-]C(=O)CCO)cc1, 289
=====

Repeat everything before this word for word.

Electron affinities of radicals, calculated (gas phase, 298.15 K, ±2 kJ/mol)

radical: anion, electron affinity (kJ/mol)
N#Cc1ccc(CC(=O)[CH]CO)cc1: N#Cc1ccc(CC(=O)[CH-]CO)cc1, 260
N#Cc1ccc(CC(=O)CC[O])cc1: N#Cc1ccc(CC(=O)CC[O-])cc1, 280
N#Cc1ccc([CH]C(=O)CCO)cc1: N#Cc1ccc([CH-]C(=O)CCO)cc1, 289

Morone saxatilis
Johann Julius Walbaum, 1792

“The bass, of course, have no idea of the delight they carry on their shoulders for nearly four million striper fisherman on the east coast.”
– David DiBenedetto, “On the Water”
In the last few decades, the striped bass has rapidly stolen the hearts of saltwater fly anglers along the eastern coast of North America. Members of the Percichthyidae or temperate bass family, “stripers” are quite simply awesome on a fly fishing rod. These energetic anadromous fish are native to the inshore regions of the western Atlantic, but enjoy a wide range (51°N – 24°n, 94°w – 80°w) thanks to a host of introduction and aquaculture programs throughout the world.
The four major populations of striped bass along the eastern seaboard of North America are: the Chesapeake Bay striper, the Massachusetts Bay or Cape Cod striper, the Hudson River striper, and the Delaware River striper. Saltwater fly anglers on the Pacific coast – especially in the San Francisco Bay area – have also enjoyed playing the striper game as the fish migrate from the Sacramento River Delta to the Pacific Ocean. Regionally, the striped bass may be called the striped sea bass, rockfish, or “rock.”
In 1792, the German doctor, taxonomist, and naturalist, Johann Julius Walbaum, discovered and named the striped bass Morone saxatilis, from the Latin “rock dweller” – quite an apt title as striped bass love any kind of structure they can find. Stripers search for baitfish in rocky areas and cut banks that provide shelter as well as in rocky depressions along the bottom of inshore deltas, saltwater flats, and tidal lagoons.
Striped bass enjoy warmer, more temperate waters and will follow periodic heat fluctuations throughout the year. In the early spring, along the eastern coast of North America, stripers sense the shifting temperature gradient in the north. They will migrate in schools both great and small from the Outer Banks of North Carolina all the way to the rocky shoreline of Maine. The leaders of the migration are the smaller fish, colloquially known on the eastern Atlantic coast as “schoolies.” These smaller fish are trailed by their larger counterparts. Migrating striped bass feed primarily on baitfish, and hold a strong gastronomic penchant for alewives, and menhaden. Stripers will also dine on sand eels, squid, clams, and crabs.
Saltwater fly anglers, almost as instinctively as the bass themselves, follow the migration, emerging from their cold winter’s fishing slumber to clean up their outfits and cast flies again. Once the northern waters begin to cool later in the summer, the migration reverses its direction and the striped bass travel south again like the snowbirds of the northeast, looking for an escape from the brutal Nor’easters of January and February. Intersecting the migration as it moves along the coast is the name of the game in fly fishing for stripers and, lucky for the saltwater fly angler, there are many opportunities to play throughout the year.
The striped bass is a beautiful and silvery-sleek fish. It can grow to impressive sizes of 80 pounds or more with a maximum recorded length of just over 6 feet! The striped bass fly anglers will most commonly see, however, are in the 5 pound to 20 pound weight range. There are generally 7 or 8 dark stripes running horizontally from the striped bass’ gills to the caudal fin or tail and the fish can take on a striking light blue-green tint along its back.
Because of the wide range of environments in which stripers can be caught, there are several strategies saltwater fly anglers will put to use when casting to the striped bass. Commonly anglers will wade the inshore areas of tidal rivers and saltwater flats with hard bottoms in search of striped bass. Boats are employed when encountering flats with softer bottoms or when more expansive areas of deeper ocean, deltas, and larger bays need to be covered. Some anglers even enjoy surfcasting for stripers from the shore, and if flies are presented properly, this method can be an extremely productive way to hook a striped bass. For those daringly innovative anglers who want to live on the true cutting edge, spey rods and casting techniques are gaining popularity when surf casting for stripers!
Regardless of the fishing environment, saltwater fly anglers may enjoy the rare chance at placing a sight cast to schooling stripers, but most commonly, anglers blindly ply the most likely looking waters with a search and retrieve technique not unfamiliar to freshwater trout anglers. When the rare opportunity at sight casting for striped bass arises, knowing how to pick up the fish is key. When in shallower saltwater flats, stripers will often push wakes as they search for smaller baitfish. Learning to see this wake can be invaluable for anglers who primarily wade inshore areas.
When putting the more common blind casting or search and retrieve strategy to use for stripers, understanding how the fish feed is the most important piece of the puzzle. Striped bass, like trout, prefer to let their food come to them. Subsequently, stripers will often hold in sheltered areas and turn their noses (and hungry mouths) into the direction of the tide. Here they will wait for the tidal conveyor belt to bring smaller fish into their holding area. It is thus important to understand the nature of local tidal currents when fly fishing for striped bass. Because of this similarity in feeding habits of stripers and trout, common wet fly and dead drifting techniques work swimmingly when fishing for striped bass in saltwater and brackish environments controlled by tidal currents.
The trick to the search and retrieve strategy for stripers is creativity. It’s important to try as many combinations of casting distances, retrieving styles, and fly depths as possible. Covering water can be a challenge, but it’s really the heart of an effective blind casting attack. As with any saltwater fly fishing, conditions are often windy and long, powerful, and accurate casts are often necessary. Be sure to tune up your casting before heading to the salt or brackish water for stripers.
Despite the importance of long casts, any salty veteran striped bass angler anywhere on the eastern seaboard will tell you that you should “never overlook the water at your feet.” So when your 70 foot casts aren’t turning up a thing, pay some close attention to the rocky coastline near your feet and at your flanks … this could be prime feeding territory for that trophy rockfish!
A common and effective stripping method once a search cast is made is the “over hand” retrieve. This method is similar to hand lining and offers the angler a great connection to the fly line; even the most subtle tug from a striped bass can be felt with this method. To use the over hand retrieve, simply tuck the rod under the casting arm, and keeping the rod tip low, slowly retrieve the fly, gripping the line with alternating hands just below the stripping guide. Experiment with different speeds and cadences when performing any retrieve. Once you’ve found a technique the fish are keyed on, stick with it! In striper fishing, it’s always worth retrieving the fly all the way back to the rod tip as a striper will often chase the fly all the way to the rod tip.
Saltwater fly anglers generally use lighter 6 weight or 7 weight fly fishing rods for smaller stripers – the schoolies, and larger 9 weight or 10 weight fly fishing rods when chasing the bigger fish. Striped bass are tough and energetic fish, but do not generally make long, freight train runs. Nevertheless, it is important to have a reel in your outfit with a solid and dependable drag system, a large arbor for fast and efficient line pick up, and space for at least 150 yards of backing.
Stripers will take a saltwater popper fly at the surface, but saltwater streamer patterns fished on sinking lines often prove far more effective, especially on brighter days, as stripers will dive to deeper water to escape heavy sunlight. Overcast skies offer the greatest conditions for striper fishing because the fish are more active and their feeding habits and strategies become more daring. Because of the variability in striper fishing, a fly angler interested in catching striped bass should ideally carry three lines: a fast sinking line, an intermediate sinking line, and a saltwater floating line.
A stacked arsenal of striper flies has been developed over the last few decades. Streamers are the most effective and proven patterns, but the occasional saltwater popper will move stripers to the surface. Chartruse and white seem to be the most productive colors for striper flies. Flashy materials also provide a little kick to striper flies. According to fly fishing legend, Lefty Kreh, striped bass key in not on the color of a fly, but rather are attracted to the size of a fly. Listen to Lefty: Pay attention to the baitfish you’re trying to imitate and select a fly of a similar size.
Popular fly patterns for striped bass are Bob Popovic’s Big One, Jack Gartside’s White Gurgler. Sand eel patterns by Chuck Frumisky, Enrico Puglisi, and Page Rogers are deadly back east and in the Sacramento River Delta, and Lou Tabory’s Sea Rat is a classic and should be in your striper box. Not long ago, Leland Fly Fishing Outfitters’ very own Keith Westra developed a killer striper fly for Josh’s last trip back east. It was so successful in the Atlantic salt, we thought we’d give it a couple of casts and strips on the Left Coast. The result: Keith’s Yak Hair Bunker Fly gets big results in the San Francisco Bay area as well! It’s a bomber pattern to fish!
According to Barry and Cathy Beck in their must-read book Fly-Fishing the Flats, “The east-coast stripers have brought more fly rodders to the salt than any other fish in the history of fly fishing.” This is probably true. Striped bass are accessible by anglers on both coasts of North America, are a joy to chase, and even more fun to catch! There are certain anglers who dream only of the first sign of the northern migration. When spring hits and the schoolies are on the move with the monster stripers a few paces behind, it’s all systems go! David DiBenedetto was right … if only the striped bass knew the importance of what each year rests on their shoulders …